What Is A Friend????......


A true friend is someone with whom you can be yourself, and with whom you can freely discuss your dreams, aspirations.

What is a friend?

A true friend is someone with who you can be yourself, and with who you can freely discuss your dreams, aspirations, sorrows and problems. Your friends encourage you to grow as a person, and you can learn a lot from them.

Most people restrict the word friend to just those people they develop a friendship with. I don't quite think like that. According to me each person we meet is a friend in some way or another. We come across all kinds of people: bad, good, generous, selfish, kind, cruel, optimistic, pessimistic, and downright evil. We have something to learn from each of these people.


We have to compete with our rivals, and we all know that competition brings out the best in a person. Our own weaknesses and strengths come to the fore. We develop personality. Isn?t that what a friend helps us do? So from this angle, I classify even my enemy as a friend ? a friend in disguise.

Selfish Friends:

Unrelated to the text above, a table of results:
/*
Relaxed crystal structure (computed, ±0.7 kcal/mol per atom)

### RePCl9
Space group P-1 (No. 2), 22 atoms in the conventional cell
Cell: a = 6.766 Å, b = 8.857 Å, c = 9.316 Å, α = 100.67 °, β = 95.54 °, γ = 96.18 °
Re ×2; neighbours 6 Cl at 2.30–2.45 Å
P ×2; neighbours 4 Cl at 1.93 Å
Cl ×2; neighbours 1 Re at 2.34 Å
Cl ×2; neighbours 1 Re at 2.33 Å
Cl ×2; neighbours 1 Re at 2.30 Å
Cl ×2; neighbours 1 Re at 2.31 Å
Cl ×2; neighbours 2 Re at 2.45 Å
Cl ×2; neighbours 1 P at 1.93 Å
Cl ×2; neighbours 1 P at 1.93 Å
Cl ×2; neighbours 1 P at 1.94 Å
Cl ×2; neighbours 1 P at 1.94 Å
Volume 270.7 Å³ per formula unit, formation energy -204 kcal/mol


## Crystal structures of Ni3As2O8 (computed, from a machine-learned potential, ±7 meV/atom)

A) P2_1/c, 138.3 Å³ per formula unit, relative energy 3 meV/atom; a = 5.745 Å, b = 9.512 Å, c = 10.139 Å, β = 93.0 °
   Ni: 6 O at 1.97–2.20 Å
   As: 4 O at 1.67–1.73 Å
   O: 1 As at 1.67–1.73 Å, 2 to 3 Ni at 1.97–2.20 Å
B) Cmce, 134.3 Å³ per formula unit, relative energy 0 meV/atom; a = 5.899 Å, b = 11.204 Å, c = 8.126 Å
   Ni: 6 O at 2.00–2.11 Å
   As: 4 O at 1.68–1.74 Å
   O: 1 As at 1.68–1.74 Å, 2 to 3 Ni at 2.00–2.11 Å

* * *

## Crystal structures of Ni3Cl4 (±1.1 kcal/mol)

A) C2/m, 131.6 Å³ per formula unit, energy above the lowest 0.0 kcal/mol
   Ni: 4 to 6 Cl at 2.32–2.43 Å
   Cl: 3 to 4 Ni at 2.32–2.43 Å
B) P1, 130.1 Å³ per formula unit, energy above the lowest 1.3 kcal/mol
   Ni: 4 to 6 Cl at 2.30–2.54 Å
   Cl: 3 to 4 Ni at 2.30–2.54 Å

* * *

## Crystal structures of Ni3Cu (±0.6 kcal/mol)

1) R3m, 43.5 Å³ per formula unit, energy above the lowest 0.0 kcal/mol; a = 2.480 Å, c = 24.499 Å
   Cu (0.667, 0.333, 0.583): 6 Cu at 2.48 Å, 6 Ni at 2.52 Å
   Ni (0.667, 0.333, 0.335): 9 Ni at 2.46 Å, 3 Cu at 2.53 Å
   Ni (0.000, 0.000, 0.417): 12 Ni at 2.46–2.48 Å
   Ni (0.333, 0.667, 0.499): 9 Ni at 2.46–2.48 Å, 3 Cu at 2.52 Å
2) I4/mmm, 43.4 Å³ per formula unit, energy above the lowest 1.2 kcal/mol; a = 3.517 Å, c = 7.022 Å
   Cu (0.000, 0.000, 0.000): 12 Ni at 2.48 Å
   Ni (0.500, 0.000, 0.750): 4 Cu at 2.48 Å, 8 Ni at 2.48 Å
   Ni (0.000, 0.000, 0.500): 8 Ni at 2.48 Å, 4 Cu at 2.49 Å

* * *

## Crystal structures of Ni3Ga (±7 meV/atom)

1) P6_3/mmc, 44.9 Å³ per formula unit, relative energy 6 meV/atom
   Ga: 12 Ni at 2.51 Å
   Ni: 8 Ni at 2.49–2.56 Å, 4 Ga at 2.51 Å
2) Pm-3m, 44.9 Å³ per formula unit, relative energy 0 meV/atom
   Ga: 12 Ni at 2.51 Å
   Ni: 4 Ga at 2.51 Å, 8 Ni at 2.51 Å
3) I4/mmm, 44.9 Å³ per formula unit, relative energy 12 meV/atom
   Ga: 12 Ni at 2.49–2.58 Å
   Ni: 8 Ni at 2.49–2.58 Å, 4 Ga at 2.49 Å
   Ni: 8 Ni at 2.49 Å, 4 Ga at 2.58 Å
*/
The text goes on here.

Our selfish friends take us for granted. They look out for their needs first, and our needs last. Some ?friends? may even try to cheat us. From them, we learn that we should always be on our toes and have our wits about us, and will thus develop all-round maturity.

True friends:

Someone rightly said, ?Good friends are like Viagra, they lift you up when you are down.? Good friends offer us a shoulder to cry on, and are by our side in good times and in bad times. Cherish good friends, because they are hard to come by. In friendship, it?s quality that matters, and not quantity. There?s no point in having numerous friends if they don?t stand by us in times of crisis.


Our wives are going to be by our side for a large part of our lives, and should be considered to be a special friend. While we may be separated from other friends by geographical if not emotional distance, our wives are always right by our side.


To be a good parent, it is imperative to be a good friend to our children. You will find that your children are more open to discussing matters close to their heart with you. They will not feel the need to lie to you, just as one does not feel the need to lie to one?s best friend.


Parents are our well wishers and want the best for us, always. This does not change over time or over miles. They are in fact the truest friends we could ever have asked for, and it is a shame if we don?t realise that until it is too late. They always have your best interest at heart, and will pray for you and your success like no one else.